
The new digital ways content was becoming distributed

  • Whitehaven Switchover: Currys Mobile Shop Trial

    Whitehaven Switchover: Currys Mobile Shop TrialAs you’re aware there’s lot of new things being tried out in Whitehaven for the UK’s first analogue/digital switch over.

    One that electrical retailer Currys is trying out is a showroom/shop that can be driven to remote areas giving those who are miles away from a shop, or who aren’t that mobile.

    It’s a pretty substantial lorry that has side section that extends outwards providing a lounge-type feel.

    There’s four flat screens on display (co-sponsored by Samsung) and a selection of eight STBs on show to demonstrated the range of boxes on view.

  • Jamie Reed MP: Whitehaven Digital Switchover (Podcast)

    Whitehaven Switchover: Jamie Reed MP (Podcast)Post Digital switchover, Jamie Reed, the MP for Copeland (that includes Whitehaven) and Chair of the All Party Parliamentary Group on digital switch over, has a lot of interesting things to say, both about the run up to this week and following it.


  • Whitehaven Switchover: A Retailer’s View (Podcast)

    Whitehaven: A Retailers View (Podcast)We thought we’d have a wander around the shops to try and gauge the feeling of the electronics retailers, as to how things have been with the build up to digital switch over.

    Given this is the first place in the UK to switch off the analogue, we thought it would be of general interest.

  • Whitehaven Switchover: Digital UK’s Ten Month Switch Over Buildup (Podcast)

    Whitehaven: Digital UK's Ten Month Buildup (Podcast)Sarah Jane Grey has been working for Digital UK on the ground in Whitehaven since December 2006 – a full 10 months before switch over.

    She points out that it’s wrong to assume that older people are less able to cope with analogue/digital switch over – many of the older people in Whitehaven were highly qualified engineers working at the nearby Sellafield, nuclear power plant.

Next comes a data listing. The article continues afterwards.
+++
Crystal structures of LaS2 (calculated, ±7 meV/atom)

1) Pnma, 67.9 Å³ per formula unit, energy above the lowest 0 meV/atom; a = 8.094 Å, b = 16.299 Å, c = 4.115 Å
   La (0.129, 0.388, 0.219): 9 S at 2.89–3.21 Å
   S (0.375, 0.433, 0.740): 5 La at 2.89–3.12 Å
   S (0.392, 0.250, 0.142): 1 S at 2.10 Å, 4 La at 3.01–3.11 Å
   S (0.099, 0.250, 0.667): 1 S at 2.10 Å, 4 La at 2.92–3.21 Å
2) P4/nmm, 66.5 Å³ per formula unit, energy above the lowest 118 meV/atom; a = 4.015 Å, c = 8.249 Å; origin choice 2
   La (0.250, 0.250, 0.725): 9 S at 2.93–3.03 Å
   S (0.250, 0.250, 0.365): 5 La at 2.93–2.97 Å
   S (0.250, 0.750, 0.000): 4 La at 3.03 Å
3) P2_1/c, 68.1 Å³ per formula unit, energy above the lowest 2 meV/atom; a = 8.155 Å, b = 4.105 Å, c = 8.134 Å, β = 90.2 °
   La (0.276, 0.711, 0.869): 9 S at 2.87–3.21 Å
   S (0.998, 0.653, 0.605): 1 S at 2.13 Å, 4 La at 2.89–3.21 Å
   S (0.635, 0.738, 0.875): 5 La at 2.87–3.15 Å

* * *

Crystal structures of LaSb

a) Fm-3m, 67.9 Å³ per formula unit, relative energy 0 meV/atom; a = 6.476 Å
   La (0.500, 0.000, 0.000): 6 Sb at 3.24 Å, 12 La at 4.58 Å
   Sb (0.000, 0.000, 0.000): 6 La at 3.24 Å

b) P4/mmm, 58.8 Å³ per formula unit, relative energy 268 meV/atom; a = 4.140 Å, c = 3.430 Å
   La (0.500, 0.500, 0.000): 8 Sb at 3.39 Å, 6 La at 3.43–4.14 Å
   Sb (0.000, 0.000, 0.500): 8 La at 3.39 Å
+++
The article goes on here.

  • Whitehaven Switchover: Mary Bradley, Age Concern (Podcast)

    Whitehaven: Mary Bradley, Age Concern (Podcast)Mary Bradly is the regional director of Age Concern, a charity that works with the over-50s.

    As you may have read/heard in our interview with Ford Ennals, Digital UK see partner organisation vital for the smooth switch over from analogue TV to digital.

    Age concern has been working with Digital UK as one of their strategic partners for 18 months, to the point of locating the Whitehaven Digital UK office within Age Concerns.

  • Whitehaven Switchover: Ford Ennals Interview: Digital UK CEO (Podcast)

    Whitehaven: Ford Ennals Interview: CEO Digital UK (Podcast)We caught up with Ford Ennals, Chief Exec of Digital UK, underneath the relay aerial that was going to be the first to switch off analogue and turn on digital TV – Digital switchover in Whitehaven.

    He and his team have been spending huge amounts of time in Whitehaven to ensure the transition would be a smooth as possible.

    Ford details how the process has gone to date and how, in particular, they’ve been working together with local voluntary organisations in an effort to get the message out to the public.

    We touch on Sky’s proposal for Digital TV service in the UK received through an aerial, rather than there current satellite based system; what does he see the relevance of MPEG-4 and HD services.

    Audio after the jump

  • Whitehaven Switchover: Official Switch Over Timings

    Whitehaven: Official Switch Over TimingsOfficial timings of the Switch Over last night for the Whitehaven relay.

    02:00 – BBC2 switched off after the snooker had finished.
    02:10 – ITV switched off
    02:17 – ITV back on previous BBC2 channel
    02:37 – First digital Mux came up delivering five channels on the old BBC2 analogue frequency.

    Each of the other two relays Eskdale Green and Gosforth followed step by step in quick succession, synchronised via mobile phone.

  • Whitehaven Switchover: The Morning After: A Success? UPDATED

    Whitehaven Switch Over: The Morning After: A Success?We’ve dragged ourself out of bed to have a quick check that the Whitehaven Switch Over was a success.

    You’ll be aware of the considerable build up to this pivotal event for UK TV.

  • Whitehaven:THE OFF SWITCH: Process Podcast

    Whitehaven:THE OFF SWITCH: Process PodcastTonight at 2am THIS SWITCH is going to be turned off, ending the BBC 2 transmission and marking the start of the UK turning off it’s analogue TV service.

    As you can see, the jolly wag engineers have wished it a fond goodbye, by draping bunting over it and the BBC analogue rack that is being decommissioned.

    The two shiny new racks (see below) replacing it, will, after some swapping of rather large coax cables, take over pumping five digital channels in the space that is left by the analogue channel going dark.

  • Whitehaven Switchover: Town Crier Rings Out The Digital Changes

    Whitehaven: Town Crier Rings Out The Digital ChangesThe services of the local Town Crier were brought in today to ring out the message that Analogue is ending in Whitehaven today and Digital TV is coming.

    Standing in the beautiful grounds of St Nicholas church, dressed in his fine robes, he regaled us and those standing around with a fine demonstration.

    Just a bit of fun we thought you’d all appreciate.

    Audio after the click.
